Bursting with promise.
Bulbs have long been an invaluable asset to humankind, starting off as an essential part of our diet, as we have evolved, so has our appreciation for their many qualities.
Often the word bulb is used rather loosely, generally as a reference to any plant that stores nutrients and water in underground organs. These may take the form of modified stems (corms, tubers or rhizomes), tuberous roots or true bulbs. Most have a period of active growth during a wet season and then retreat into dormancy when conditions are too stressful for most plants to survive.
Most bulbous plants are found in countries where the winters are cool and wet and the summers hot and dry. Take our country, for example: South Africa holds more species of bulbous plants in her soil than any other area in the world and these are not just obscure varieties that are only of interest to collectors. More than half of all bulbs grown in gardens around the world have their origins in Southern Africa. Most of these come from the winter rainfall areas of the Western and Northern Cape, although some beauties, like the flame lily and arum lily, are from the summer rainfall interior.
Most parts of South Africa experience a short, relatively hot spring, so some bulbs that have their origins elsewhere are just not suited to our climate. Crocuses are a prime example, and tulips are another. Of all the many stunning varieties of tulip available, only the Darwin hybrid will grow here with any success, and even then most will only flower for the first year. Most success is to be had with temperature manipulated tulips. These specially treated bulbs flower in August, a month earlier than their untreated counterparts and because temperatures are lower at that time the plants thrive, offering up long stems with larger and longer-lasting flowers.
Another advantage that treated tulips have over untreated tulips is that there are not limitations as to the areas where they may be planted – they thrive both in full sun and semi-shade. These treated tulips don’t have a shelf life so they have to be ordered directly from the supplier. (Visit hadeco.co.za for details.)
Pasted in at this point: a data listing
## Crystal structures (computed, ±0.05 eV per atom)

### LiCoPO4
Space group P6_5 (No. 170), 168 atoms in the conventional cell
Cell: a = 9.917 Å, c = 22.653 Å
Li ×6 at 0.9573 0.9873 0.6439
Li ×6 at 0.5580 0.4865 0.0855
Li ×6 at 0.4934 0.4423 0.4203
Li ×6 at 0.4520 0.4860 0.7377
Co ×6 at 0.8462 0.6947 0.8434
Co ×6 at 0.8966 0.6701 0.1711
Co ×6 at 0.7739 0.6141 0.5441
Co ×6 at 0.6994 0.3573 0.9883
P ×6 at 0.8834 0.6933 0.9736
P ×6 at 0.7745 0.6553 0.6797
P ×6 at 0.8717 0.6333 0.3069
P ×6 at 0.6847 0.3409 0.1765
O ×6 at 0.7356 0.7031 0.9615
O ×6 at 0.0096 0.8523 0.9980
O ×6 at 0.6733 0.6786 0.7252
O ×6 at 0.9329 0.8037 0.6710
O ×6 at 0.9849 0.7852 0.3389
O ×6 at 0.7215 0.6373 0.2929
O ×6 at 0.6791 0.6064 0.6217
O ×6 at 0.9379 0.6585 0.9150
O ×6 at 0.9431 0.6200 0.2488
O ×6 at 0.6528 0.4940 0.8413
O ×6 at 0.7002 0.4856 0.1446
O ×6 at 0.8579 0.5644 0.0176
O ×6 at 0.6387 0.4483 0.4838
O ×6 at 0.8008 0.5221 0.6996
O ×6 at 0.8414 0.4964 0.3473
O ×6 at 0.6267 0.3468 0.2397
Volume 80.4 Å³ per formula unit, formation energy -15.85 eV per formula unit

### Na10Sc4Nb4Si9S3O48
Space group P1 (No. 1), 234 atoms in the conventional cell
Cell: a = 8.914 Å, b = 15.426 Å, c = 22.187 Å, α = 88.52 °, β = 89.98 °, γ = 89.79 °
Na: neighbours 5 to 8 O at 2.24–3.04 Å
Sc: neighbours 6 O at 1.95–2.33 Å
Nb: neighbours 6 O at 1.84–2.29 Å
Si: neighbours 4 O at 1.57–1.72 Å
S: neighbours 4 O at 1.44–1.49 Å
O: neighbours 0 to 1 S at 1.44–1.49 Å, 0 to 1 Sc at 1.95–2.33 Å, 0 to 1 Si at 1.57–1.72 Å, 0 to 3 Na at 2.24–3.04 Å, 0 to 1 Nb at 1.84–2.29 Å
Volume 1016.6 Å³ per formula unit, formation energy -217.01 eV per formula unit

### VS2
Space group Fd-3m (No. 227), 48 atoms in the conventional cell, origin choice 2
Cell: a = 9.285 Å
V ×16 at 0.7500 0.2500 0.5000
S ×32 at 0.2533 0.2533 0.2533
Volume 50.0 Å³ per formula unit, formation energy -2.68 eV per formula unit

### YSnO3
Space group Cm (No. 8), 10 atoms in the conventional cell
Cell: a = 10.898 Å, b = 4.217 Å, c = 3.591 Å, β = 96.80 °
Y ×2 at 0.3435 0.0000 0.9800
Sn ×2 at 0.5365 0.5000 0.5219
O ×2 at 0.4893 0.0000 0.5373
O ×2 at 0.7188 0.5000 0.4323
O ×2 at 0.4130 0.5000 0.0284
Volume 81.9 Å³ per formula unit, formation energy -12.84 eV per formula unit

### LaYAl2
Space group Amm2 (No. 38), 8 atoms in the conventional cell
Cell: a = 3.445 Å, b = 7.017 Å, c = 8.319 Å
La ×2 at 0.0000 0.5000 0.0934
Y ×2 at 0.0000 0.0000 0.1515
Al ×4 at 0.5000 0.8020 0.8773
Volume 100.5 Å³ per formula unit, formation energy -1.63 eV per formula unit

### CsRb2SiF7
Space group P4/mbm (No. 127), 22 atoms in the conventional cell
Cell: a = 7.966 Å, c = 5.808 Å
Cs ×2 at 0.5000 0.5000 0.0000
Rb ×4 at 0.1937 0.6937 0.5000
Si ×2 at 0.0000 0.5000 0.0000
F ×8 at 0.3946 0.8946 0.7926
F ×2 at 0.0000 0.0000 0.5000
F ×4 at 0.8509 0.3509 0.0000
Volume 184.3 Å³ per formula unit, formation energy -36.98 eV per formula unit

* * *

Polymorphs of CsK2As (calculated, machine-learned potential, ±0.6 kcal/mol)

1) Fm-3m, 137.0 Å³ per formula unit, energy above the lowest 0.0 kcal/mol; a = 8.183 Å
   Cs (0.500, 0.500, 0.000): 8 K at 3.54 Å, 6 As at 4.09 Å, 12 Cs at 5.79 Å
   K (0.750, 0.250, 0.750): 4 Cs at 3.54 Å, 4 As at 3.54 Å, 6 K at 4.09 Å
   As (0.500, 0.500, 0.500): 8 K at 3.54 Å, 6 Cs at 4.09 Å

2) R-3m, 137.0 Å³ per formula unit, energy above the lowest 0.0 kcal/mol; a = 5.789 Å, c = 14.150 Å
   Cs (0.000, 0.000, 0.500): 8 K at 3.54 Å, 6 As at 4.09 Å, 12 Cs at 5.78 Å
People often think that tulips come from Holland. While there is one species, Tulipa sylvestris subsp. Sylvestris, which is native to the Netherlands most are native to Asia, particularly the Middle East. Even North Africa has some tulip species, Tulipa sylvestris subsp. australis for example and Tulipa primulina from the Aures Mountains of Algeria.

Top tips
- If you are planting spring-flowering bulbs in a summer rainfall area, you will need to mimic their natural growing conditions by watering from when they are planted, throughout winter until they go dormant at the end of the season. Remember the bulbs need the moisture right down at root level. This is approximately equivalent to 20 mm of rain a week or 40 minutes with a sprinkler every four days.
- Almost without exception, bulbs need free-draining soil. If water is allowed to sit around the bulb it may rot; this is especially true whilst the bulb is dormant. If your ground does not drain well it is advisable to lift and store bulbs once they have gone dormant.
- Dig in copious amounts of compost. This will help keep moisture in the soil and add nutrients.
- Add a 3 cm deep layer of mulch to the soil surface. This will help combat evaporation whilst keeping the soil temperature constant.
- Ask your local nurseryman for advice, and if you are looking for a specific species he or she may also be able to assist you in locating it.
Hadeco Bulb Food also promotes the development of strong roots for vigorous foliage and abundant flowers.

When planting bulbs in domestic gardens it is imperative that you take into account their origins. You don’t have to know exactly where they come from, but it is important to know whether they are summer or winter growing. For example, it is quite easy to grow many Western Cape bulbs on the Highveld as long as you mimic their winter rainfall patterns. When deciding to purchase bulbs, you also need to bear the seasons in mind. By the time the displays of daffodils are looking wondrous, it will, unfortunately, be too late to buy the bulbs.
If you wish to create a spring display with bulbs you need to plan and execute in autumn. Spring bulbs are available from the end of February. They should be settled in their new home once the heat of summer has left your soil (usually around Easter), but no later than the last days of May.

The Ixia or Tritonia growing in the wild will be a far cry from the ‘super’ bulbs you find on offer at a nursery. While their blooms may be eye-catching, they might be smaller, their flowering time erratic or their disease-resistance lower. These bulbs would only be of interest to an ardent collector. Gardeners naturally expect good results from plants that they purchase so commercial bulb growers concentrate on the best strains and have managed to hybridise many of our endemic bulbs with excellent results. A visit to a nursery in autumn or spring will reveal a host of indigenous as well as many favourite exotics for sale, and any bulbs bought from a reputable bulb grower will have been specifically bred for their flower size, disease resistance, and their adaptability to various climatic conditions. These bulbs will also contain all the nutrients necessary to flower successfully.